Tuesday, July 19, 2005

Home Comforts?

Hmmmmm, I am just finished the new Harry Potter book. I don’t know what to make of it. It must be good as I really want the next one and feel shocked after reading it. The books are getting more and more adult and I do not know how they will make this one into a kids film. There is a girl in work who I know has read it so I will talk to her about it tomorrow.

Oh and today was not a good day in work. Although the day itself started out well enough. I’ll start from the beginning. I got up at half nine and after breakfast and was then picked up and went for a swim in the quarry. This time we were completely alone and it was amazing, in the middle of a forest and it was really misty, highly enjoyable. I then came back home at around half twelve and thinking that I did not have work til half one I decided to watch an episode of Arrested Development. At around 10 past one the phone started ringing and I was suddenly filled with dread, I raced upstairs to check my timetable and to my horror I saw that I was supposed to be in work at half 12! I fucking sprinted down and just got in as my supervisor was ringing my boss at home to see did she know where I was. She was not at all pleased. I was pissed as well cuz it was my fault and I felt bad.

The problem with my supervisor on the coffee counter is this. She is completely bi-polar. She used to be a cocaine addict but kicked the habit a few years ago but now is completely unpredictable. Liam and Amanda may remember the barmaid in P&G’s. Now Kiai is completely like that but thankfully she is nice the majority of the time. I have gone to a few barbeques with her and myself and her have gone to the cinema a few times. Plus she offered to bring me to Portland on my days off. The problem is in work when I cannot begin to fathom which way the capricious winds of her humour will blow. She will either be completely sarcastic, condescending or plain ignorant. ON the other hand she could be charming, genuinely interested in what I am saying or really funny. These moods can switch in a heartbeat and it is beginning to put a downer when I am working the coffee counter. I end up just being very polite and neutral with her which I don’t enjoy. Perhaps the problem is that we are friends outside work and she does not know how to handle it. From my point of view I am not intimidated or threatened by her at all and perhaps a bit disrespectful, if she slags me I return the favour so maybe she is trying to be a real boss in work to compensate. Who can know the mind of a woman.

In other news I got a call from my mother last night. It turns out that next Friday my father, brother and uncle are flying into Boston and coming up to visit. Truth be told, and keep them hush, I am not too sure how I feel about this. I mean it will be great to see them and chances are they will be here for my birthday but they are putting me in an awkward position. I am not, and no offence to anyone, in the slightest bit home-sick here. I am enjoying myself immensely and rarely feel a longing for stuff like I did in New Paltz. I am really looking forward to going home in October but at the same time I am really looking forward to the next 10 weeks here. I am not crying out to see familiar faces is what I am trying to say. Plus I do not know what to do with them. My uncle is ill and in a wheel-chair and my brother is only 12 so entertainment is limited there. Getting time off work is also going to be very difficult, it will involve going to the afore-mentioned boss and asking a favour. Plus they are coming on a Friday and on the following Wednesday a Lobster Festival starts here and it is the busiest time of the entire year, eclipsing the Blues Festival exponentially. It will be good to see them but I forsee problems.


Anonymous said...

mmmm I completely understand. You make yourself a nice niche and to have zsomeone else no matter how much you love them come into that niche seems a bit off putting. Its like when you get you various sets of friends together and they are quite different and you end up feeling awkward if they dont get along. Its also your independent time. ahh so many reasons but you'll be fine!!

And YES i remember that stupid crack whoare!

+++
Bonds broken and formed, calculated (gas phase, 298.15 K, bond dissociation enthalpies in kJ/mol, machine-learned potential, ±1.9 kJ/mol)

COCCC(C)F + Cl -> CCl + COCCCF: ΔH 51.4 kJ/mol
  broken: C-C in COCCC(C)F 388.8, Cl-H in Cl 431.1
  formed: C-Cl in CCl 349.7, C-H in COCCCF 418.8

-----

## Reaction enthalpies from bond strengths (calculated, gas phase, 298.15 K, bond dissociation enthalpies in kcal/mol, machine-learned potential, ±0.5 kcal/mol)

Nc1csc([N+](=O)[O-])n1 + Br (hydrogen bromide) → Nc1csc(Br)n1 + O=[NH+][O-]; broken C-N in Nc1csc([N+](=O)[O-])n1 66.6, Br-H in Br (hydrogen bromide) 87.2; formed C-Br in Nc1csc(Br)n1 78.9, N-H in O=[NH+][O-] 70.4; ΔH 153.8 - 149.3 = 4.5 kcal/mol

C#COCc1nnsn1 + CCl (chloromethane) → C (methane) + C#COC(Cl)c1nnsn1; broken H-C in C#COCc1nnsn1 88.4, C-Cl in CCl (chloromethane) 83.6; formed H-C in C (methane) 104.7, C-Cl in C#COC(Cl)c1nnsn1 69.6; ΔH 172.0 - 174.3 = -2.3 kcal/mol

C#CC(C)CCC + BrBr (bromine) → C#CBr (bromoacetylene) + CCCC(C)Br; broken C-C in C#CC(C)CCC 123.9, Br-Br in BrBr (bromine) 46.0; formed C-Br in C#CBr (bromoacetylene) 95.3, C-Br in CCCC(C)Br 71.7; ΔH 169.9 - 167.0 = 2.9 kcal/mol

-----

## Calculated bond strengths (gas phase, 298.15 K, machine-learned potential, ±2 kJ/mol)

### C1CNC2CSOC2C1

| bond | radicals formed | bond dissociation enthalpy (kJ/mol) |
| --- | --- | --- |
| C-H | [CH]1CNC2CSOC2C1 + [H] (hydrogen atom) | 417.8 |
| C-H | [CH]1CCC2OSCC2N1 + [H] (hydrogen atom) | 391.9 |
| N-H | C1C[N]C2CSOC2C1 + [H] (hydrogen atom) | 403.5 |
| C-H | C1CN[C]2CSOC2C1 + [H] (hydrogen atom) | 385.2 |
| C-H | [CH]1SOC2CCCNC12 + [H] (hydrogen atom) | 380.8 |
| C-H | C1CNC2CSO[C]2C1 + [H] (hydrogen atom) | 398.5 |
| C-H | [CH]1CCNC2CSOC12 + [H] (hydrogen atom) | 415.2 |

### O=Cn1nnnc1NO

| bond | radicals formed | bond dissociation enthalpy (kJ/mol) |
| --- | --- | --- |
| C-N | [CH]=O (formyl radical) + ONC1=NN=N[N]1 | 339.4 |
| C-N | O=Cn1[c]nnn1 + [NH]O | 401.1 |
| N-O | [NH]c1nnnn1C=O + [OH] (hydroxyl radical) | 231.9 |
| C-H | O=[C]n1nnnc1NO + [H] (hydrogen atom) | 415.8 |
| N-H | O=Cn1nnnc1[N]O + [H] (hydrogen atom) | 349.8 |
| O-H | [O]Nc1nnnn1C=O + [H] (hydrogen atom) | 336.5 |

### COCS(=O)(=O)NCC1CC1

| bond | radicals formed | bond dissociation enthalpy (kJ/mol) |
| --- | --- | --- |
| C-O | [CH3] (methyl radical) + [O]CS(=O)(=O)NCC1CC1 | 354.1 |
| C-O | C[O] (methoxy radical) + [CH2]S(=O)(=O)NCC1CC1 | 357.5 |
| C-S | [CH2]OC + O=[S](=O)NCC1CC1 | 286.4 |
| N-S | COC[S](=O)=O + [NH]CC1CC1 | 307.5 |
| C-N | COCS([NH])(=O)=O + [CH2]C1CC1 | 367.0 |
| C-C | [CH2]NS(=O)(=O)COC + [CH]1CC1 | 393.6 |
| C-H | [CH2]OCS(=O)(=O)NCC1CC1 + [H] (hydrogen atom) | 408.6 |
| C-H | CO[CH]S(=O)(=O)NCC1CC1 + [H] (hydrogen atom) | 402.9 |
| N-H | COCS(=O)(=O)[N]CC1CC1 + [H] (hydrogen atom) | 424.2 |
| C-H | COCS(=O)(=O)N[CH]C1CC1 + [H] (hydrogen atom) | 397.8 |
| C-H | COCS(=O)(=O)NC[C]1CC1 + [H] (hydrogen atom) | 447.8 |
| C-H | COCS(=O)(=O)NCC1[CH]C1 + [H] (hydrogen atom) | 453.6 |
+++

Laina said...


i dunno how to properly spell that noise but i think it's of jewish origin and comes with a sense of exasperation about something.

dont feel pressured to get time off when im gonna be around boston to, i'm doin' it anyways so don't be saving days and such, ok?

Anonymous said...

i'd say you'll get over it paul.they're only comin over for a short while and i'm sure they can entertain themselves if you're working. you're just being selfish like, you'll barely be putting yourself out.
